OACAS Releases 2023-2024 Annual Report: Advocating for Change in Support of Children, Youth, and Families

OACAS has released our 2023-2024 Annual Report, Advocating for Change in Support of Children, Youth, and Families. The report highlights the activities and key achievements of OACAS over the last year to advocate for and advance the priorities of our members and the children, youth, and families they support.

On May 14, 2023, we organized our first-ever advocacy day at Queen’s Park in honour of Children and Youth in Care Day, meeting with Members of Provincial Parliament (MPPs) to reinforce what we heard through a series of listening roundtables with young people in and from care. We hosted a reception, in partnership with the Children’s Aid Foundation of Canada, where we welcomed youth from the #ForgetMeNot campaign to remind MPPs that children and youth in care face unique challenges and they need the support of their communities.

Through the One Vision One Voice (OVOV) program, we continued to advocate for Black children, youth, families, communities, and staff. We hosted our second annual Policy Forum to facilitate cross-sectoral dialogue about the impacts of anti-Black racism across systems and released new guidance for child welfare agencies working with Black families. By integrating our 2SLGBTQ+ work directly with the OVOV program, we strengthened the alignment of our equity initiatives, ensuring an intersectional approach.

Unrelated to the page above, numbers from a calculation:
~~~
## Crystal structures (computed, ±0.05 eV/atom)

Nb9VO25
Space group C2 (No. 5), 70 atoms in the conventional cell
Cell: a = 22.155 Å, b = 3.827 Å, c = 15.666 Å, β = 135.00 °
Nb ×2 at 0.0000 0.9502 0.0000; neighbours 6 O at 1.77–2.06 Å
Nb ×4 at 0.2186 0.0013 0.3259; neighbours 6 O at 1.83–2.24 Å
Nb ×4 at 0.3274 0.0121 0.2108; neighbours 6 O at 1.77–2.28 Å
Nb ×4 at 0.3834 0.4925 0.5560; neighbours 6 O at 1.77–2.28 Å
Nb ×4 at 0.3926 0.5039 0.1111; neighbours 6 O at 1.83–2.24 Å
V ×2 at 0.5000 0.7522 0.5000; neighbours 4 O at 1.71 Å
O ×2 at 0.0000 0.4877 0.0000; neighbours 2 Nb at 1.77–2.06 Å
O ×4 at 0.1170 0.9968 0.1672; neighbours 2 Nb at 1.83–2.00 Å
O ×4 at 0.2177 0.9967 0.0405; neighbours 2 Nb at 1.85–1.97 Å
O ×4 at 0.2514 0.5029 0.3624; neighbours 3 Nb at 1.98–2.28 Å
O ×4 at 0.2822 0.0090 0.2694; neighbours 2 Nb at 1.77–2.13 Å
O ×4 at 0.3228 0.5081 0.6051; neighbours 2 Nb at 1.85–1.96 Å
O ×4 at 0.3427 0.5027 0.1952; neighbours 3 Nb at 1.95–2.24 Å
O ×4 at 0.3525 0.0018 0.5099; neighbours 3 Nb at 1.95–2.24 Å
O ×4 at 0.3890 0.0017 0.1403; neighbours 3 Nb at 1.97–2.28 Å
O ×4 at 0.4241 0.5096 0.4751; neighbours 1 V at 1.71 Å, 1 Nb at 2.01 Å
O ×4 at 0.4490 0.9947 0.3730; neighbours 1 V at 1.71 Å, 1 Nb at 2.01 Å
O ×4 at 0.4498 0.5001 0.0667; neighbours 2 Nb at 1.83–2.00 Å
O ×4 at 0.4872 0.4960 0.7051; neighbours 2 Nb at 1.77–2.13 Å
Volume 469.6 Å³ per formula unit, formation energy −2.785 eV/atom

---

SrMnRe2
Space group F-43m (No. 216), 16 atoms in the conventional cell
Cell: a = 6.575 Å
Sr ×4 at 0.2500 0.7500 0.2500; neighbours 10 Re at 2.85–3.29 Å, 4 Mn at 2.85 Å, 12 Sr at 4.65 Å
Mn ×4 at 0.0000 0.0000 0.0000; neighbours 10 Re at 2.85–3.29 Å, 4 Sr at 2.85 Å
Re ×4 at 0.5000 0.0000 0.0000; neighbours 4 Sr at 2.85 Å, 4 Re at 2.85 Å, 6 Mn at 3.29 Å
Re ×4 at 0.7500 0.2500 0.7500; neighbours 4 Mn at 2.85 Å, 4 Re at 2.85 Å, 6 Sr at 3.29 Å
Volume 71.1 Å³ per formula unit, formation energy 0.986 eV/atom

---

TlS2O9
Space group P1 (No. 1), 12 atoms in the conventional cell
Cell: a = 5.005 Å, b = 5.198 Å, c = 7.372 Å, α = 82.94 °, β = 83.05 °, γ = 63.46 °
Tl ×1 at 0.5032 0.0301 0.4666; neighbours 6 O at 2.12–2.30 Å
S ×1 at 0.8704 0.3944 0.2845; neighbours 4 O at 1.42–1.50 Å
S ×1 at 0.0911 0.6304 0.7070; neighbours 4 O at 1.43–1.66 Å
O ×1 at 0.1128 0.8778 0.9617; neighbours 1 O at 1.33 Å
O ×1 at 0.7219 0.4171 0.1272; neighbours 1 S at 1.42 Å
O ×1 at 0.1839 0.6131 0.9180; neighbours 1 O at 1.33 Å, 1 S at 1.66 Å
O ×1 at 0.7471 0.2839 0.4556; neighbours 1 S at 1.50 Å, 1 Tl at 2.15 Å
O ×1 at 0.1983 0.1935 0.2582; neighbours 1 S at 1.50 Å, 1 Tl at 2.12 Å
O ×1 at 0.8596 0.6723 0.3295; neighbours 1 S at 1.50 Å, 1 Tl at 2.17 Å
O ×1 at 0.7678 0.7931 0.7166; neighbours 1 S at 1.45 Å, 1 Tl at 2.29 Å
O ×1 at 0.2472 0.7675 0.5890; neighbours 1 S at 1.43 Å, 1 Tl at 2.30 Å
O ×1 at 0.1969 0.3267 0.6860; neighbours 1 S at 1.45 Å, 1 Tl at 2.29 Å
Volume 169.8 Å³ per formula unit, formation energy −0.998 eV/atom

---

Mg2DyV3S8
Space group R-3m (No. 166), 42 atoms in the conventional cell
Cell: a = 7.313 Å, c = 18.337 Å
Dy ×3 at 0.6667 0.3333 0.8333; neighbours 6 S at 2.67 Å
Mg ×6 at 0.0000 0.0000 0.8729; neighbours 4 S at 2.43–2.45 Å
V ×9 at 0.8333 0.6667 0.6667; neighbours 6 S at 2.45–2.50 Å
S ×6 at 0.0000 0.0000 0.7394; neighbours 1 Mg at 2.45 Å, 3 V at 2.50 Å
S ×18 at 0.5072 0.0144 0.7384; neighbours 1 Mg at 2.43 Å, 2 V at 2.45 Å, 1 Dy at 2.67 Å
Volume 283.1 Å³ per formula unit, formation energy −1.432 eV/atom

---

CeSe2
~~~
(end of the data)

Throughout the year, we promoted the needs of our members and Ontario children, youth, and families in response to government efforts to bring positive change to the child welfare system, including the implementation of Ready, Set, Go and the Quality Standards Framework, the 5-year review of the Child, Youth and Family Services Act, and proposals to strengthen oversight of children’s licensed out-of-home care.

This year, OACAS experienced key transitions at the leadership table. To better support our own organization and our members in our collective efforts towards truth and reconciliation, we welcomed a Director of First Nations, Métis, and Inuit (FNMI) Holistic Practices. We also said farewell to our CEO Nicole Bonnie after more than four years in the position. During this transitionary phase, while continuing to rely on our 2018-2023 strategic plan as a guide, OACAS has been focused on understanding and articulating our members’ key priorities and exploring innovative ways to bring attention to these issues.

Success in advocacy requires a multifaceted approach, including effective messaging, strong partnerships, and persistence. OACAS is steadfast in its commitment to working collaboratively with our members, our board of directors, provincial partners, and government to continue to advocate for a child welfare system, and broader children’s services system, that allows all young people and their families to thrive.

To read our complete Annual Report, click here.